Nov/December 2010, Volume 4, Number 11
A publication of the University of Utah Center on Aging
News and Events
Membership Renewals & Web Site Updates
Please visit the Members section of the site to check out its enhanced functionality and layout. If you have not yet submitted your updated information, you will be contacted to do so. We can easily link to the MBM or FAR systems. Please contact if you have questions.
Welcome New Member Sarah Ferguson, PhD.
Sarah Ferguson, PhD, is a new Assistant Professor in the Department of Communication
Sciences and Disorders, recently coming to Utah from the University of Kansas. She
holds a master's degree in audiology from the University of Maryland, completed a
Clinical Fellowship at the Medical University of South Carolina, and obtained a joint PhD in audiology and cognitive
science from Indiana University. Sarah's research is focused on everyday speech understanding in older adults, and
how speech acoustic characteristics affect that understanding. We are pleased to welcome
her to the University of Utah, as well as the Center on Aging.
Research Retreat Reminder- February 22-23, 2011
Preparations are in full swing for the 5th Annual Center on Aging Research Retreat to be held February 22-23, 2011 in the Spencer F. and Cleone P. Eccles Health Sciences Education Building. The Retreat format will be slightly different this year.
Tuesday, Feb. 22 will begin at 3:30 p.m. in HSEB's Alumni Hall with a reception, networking, and poster session, during which the 2010 Pilot Grant Recipients will give brief presentations on their research. The event will conclude at 6:00 p.m.
The following morning, Wednesday, Feb. 23, will be from 8:00 a.m. to noon in HSEB's Lecture Hall 1750, will be devoted to a symposium on "The Geriatric Patient-Centered Medical Home & Transitions of Care." It will feature keynote speakers, Steven Counsell, MD, Indiana University; and Robyn Golden, PhD, Rush University Medical Center. University of Utah and other regional speakers, including Cherie Brunker, MD, and Les Lenert, MD, will bring the Utah perspective. Their presentations will be followed by an interactive panel discussion.
A call for posters will go out in January. Please encourage participation from colleagues and students. The "Save the Date" flyer can be found here. Please post it throughout your departments.
Coming Attraction- 2011 Pilot Grant Request for Proposals
The Request for Proposals for 2011 will be released in mid-January with a March 28, 2011 submission deadline.

About our logo: The bristlecone pine tree (Pinus longaeva) the earth's oldest inhabitant with a life span of 4,000 years is found only in Utah and five other western states. Its extraordinary longevity and ability to adapt and survive in extremely harsh environmental conditions above 10,000 feet embodies the investigative spirit and mission of the Utah Center on Aging.
If you have questions about the University of Utah Center on Aging, please visit us online at 801-585-9540 or
Mark A. Supiano, MD
Executive Director - Center on Aging

To do:
Give each line below that contains "broken".

Input:
+++
Reaction enthalpies from bond strengths (calculated, gas phase, 298.15 K, bond dissociation enthalpies in kcal/mol, machine-learned potential, ±0.5 kcal/mol)

COc1noc(C)n1 + CCl (chloromethane) → CC (ethane) + COc1noc(Cl)n1; broken C-C in COc1noc(C)n1 114.6, C-Cl in CCl (chloromethane) 83.6; formed C-C in CC (ethane) 90.0, C-Cl in COc1noc(Cl)n1 99.2; ΔH 198.2 - 189.2 = 9.0 kcal/mol
+++

Result:
COc1noc(C)n1 + CCl (chloromethane) → CC (ethane) + COc1noc(Cl)n1; broken C-C in COc1noc(C)n1 114.6, C-Cl in CCl (chloromethane) 83.6; formed C-C in CC (ethane) 90.0, C-Cl in COc1noc(Cl)n1 99.2; ΔH 198.2 - 189.2 = 9.0 kcal/mol